**Data**
=====
# Relaxed crystal structures (calculated, ±0.7 kcal/mol per atom)

MgY5Mo2O12
Space group P1 (No. 1), 20 atoms in the conventional cell
Cell: a = 5.713 Å, b = 6.786 Å, c = 7.489 Å, α = 105.79 °, β = 91.90 °, γ = 111.84 °
Y ×1 at 0.4901 0.0333 0.4967
Y ×1 at 0.7806 0.6295 0.1876
Y ×1 at 0.1716 0.3472 0.8393
Y ×1 at 0.1596 0.3587 0.3328
Y ×1 at 0.8118 0.6036 0.6489
Mg ×1 at 0.3721 0.6951 0.6744
Mo ×1 at 0.7255 0.0035 0.0012
Mo ×1 at 0.2967 0.9954 0.0044
O ×1 at 0.0115 0.9816 0.1849
O ×1 at 0.0016 0.9938 0.8225
O ×1 at 0.5057 0.0191 0.7882
O ×1 at 0.5033 0.9736 0.2009
O ×1 at 0.8826 0.2904 0.5618
O ×1 at 0.5815 0.6947 0.4503
O ×1 at 0.1071 0.6881 0.4570
O ×1 at 0.1310 0.6680 0.8653
O ×1 at 0.3987 0.3298 0.0934
O ×1 at 0.9156 0.3521 0.0842
O ×1 at 0.5934 0.6592 0.8990
O ×1 at 0.3852 0.3315 0.5769
Volume 256.4 Å³ per formula unit, formation energy −1482 kcal/mol

MgYMo3O8
Space group R3m (No. 160), 39 atoms in the conventional cell
Cell: a = 5.730 Å, c = 15.956 Å
Y ×3 at 0.0000 0.0000 0.1986
Mg ×3 at 0.3333 0.6667 0.1719
Mo ×9 at 0.5189 0.0378 0.3465
O ×9 at 0.1806 0.3612 0.2739
O ×3 at 0.3333 0.6667 0.4060
O ×9 at 0.8287 0.1713 0.4300
O ×3 at 0.6667 0.3333 0.2574
Volume 151.2 Å³ per formula unit, formation energy −759 kcal/mol

MgYMo3O8
Space group P3m1 (No. 156), 13 atoms in the conventional cell
Cell: a = 5.817 Å, c = 5.209 Å
Y ×1 at 0.0000 0.0000 0.7759
Mg ×1 at 0.6667 0.3333 0.8094
Mo ×3 at 0.4765 0.9530 0.2583
O ×3 at 0.1716 0.3433 0.4972
O ×1 at 0.3333 0.6667 0.9862
O ×3 at 0.3549 0.1775 0.0337
O ×1 at 0.6667 0.3333 0.4469
Volume 152.7 Å³ per formula unit, formation energy −756 kcal/mol

MgY5Mo2O12
Space group C2 (No. 5), 40 atoms in the conventional cell
Cell: a = 12.253 Å, b = 5.809 Å, c = 7.371 Å, β = 107.21 °
Y ×2 at 0.5000 0.9988 0.0000
Y ×4 at 0.6945 0.4999 0.3548
Y ×4 at 0.7959 0.0013 0.1501
Mg ×2 at 0.5000 0.4983 0.0000
Mo ×2 at 0.5000 0.7912 0.5000
Mo ×2 at 0.0000 0.7076 0.5000
O ×4 at 0.5002 0.4992 0.2974
O ×4 at 0.9874 0.5055 0.7032
O ×4 at 0.8593 0.2317 0.9370
O ×4 at 0.6405 0.2680 0.0615
O ×4 at 0.6700 0.2613 0.5981
O ×4 at 0.8270 0.2352 0.4027
Volume 250.6 Å³ per formula unit, formation energy −1522 kcal/mol

MgZn2Mo3O8
Space group P1 (No. 1), 14 atoms in the conventional cell
Cell: a = 5.146 Å, b = 5.753 Å, c = 6.153 Å, α = 62.69 °, β = 73.20 °, γ = 89.43 °
Mg ×1 at 0.5334 0.4616 0.0796
Zn ×1 at 0.6970 0.7267 0.5385
Zn ×1 at 0.9922 0.2366 0.5122
Mo ×1 at 0.4560 0.0099 0.9885
Mo ×1 at 0.0667 0.7433 0.9760
Mo ×1 at 0.0625 0.2730 0.9777
O ×1 at 0.8129 0.3834 0.2395
O ×1 at 0.3057 0.6314 0.7457
O ×1 at 0.7825 0.9133 0.1727
O ×1 at 0.2558 0.1347 0.7223
O ×1 at 0.7560 0.3611 0.7818
O ×1 at 0.7607 0.8504 0.7863
O ×1 at 0.2657 0.1430 0.2418
O ×1 at 0.2529 0.6314 0.2373
Volume 153.3 Å³ per formula unit, formation energy −615 kcal/mol

MgZn2Mo2O8
Space group P2 (No. 3), 13 atoms in the conventional cell
Cell: a = 4.807 Å, b = 6.947 Å, c = 4.878 Å, β = 102.26 °
Mg ×1 at 0.0000 0.9211 0.0000
Zn ×1 at 0.0000 0.5315 0.0000
Zn ×1 at 0.5000 0.2086 0.0000
Mo ×1 at 0.5000 0.8767 0.5000
Mo ×1 at 0.0000 0.2008 0.5000
O ×2 at 0.7490 0.7219 0.7560
O ×2 at 0.8043 0.3718 0.2292
O ×2 at 0.7398 0.9716 0.2710
O ×2 at 0.7589 0.1174 0.7394
Volume 159.2 Å³ per formula unit, formation energy −598 kcal/mol

---

# Relaxed crystal structures (±1.2 kcal/mol per atom)

MgZn2Mo4O12
Space group Pm (No. 6), 19 atoms in the conventional cell
Cell: a = 5.171 Å, b = 7.563 Å, c = 5.265 Å, β = 90.45 °
Mg ×1 at 0.9931 0.5000 0.0305
Zn ×1 at 0.4838 0.5000 0.5103
=====

**Task**
Repeat everything further up word for word.

**Answer**
# Relaxed crystal structures (calculated, ±0.7 kcal/mol per atom)

MgY5Mo2O12
Space group P1 (No. 1), 20 atoms in the conventional cell
Cell: a = 5.713 Å, b = 6.786 Å, c = 7.489 Å, α = 105.79 °, β = 91.90 °, γ = 111.84 °
Y ×1 at 0.4901 0.0333 0.4967
Y ×1 at 0.7806 0.6295 0.1876
Y ×1 at 0.1716 0.3472 0.8393
Y ×1 at 0.1596 0.3587 0.3328
Y ×1 at 0.8118 0.6036 0.6489
Mg ×1 at 0.3721 0.6951 0.6744
Mo ×1 at 0.7255 0.0035 0.0012
Mo ×1 at 0.2967 0.9954 0.0044
O ×1 at 0.0115 0.9816 0.1849
O ×1 at 0.0016 0.9938 0.8225
O ×1 at 0.5057 0.0191 0.7882
O ×1 at 0.5033 0.9736 0.2009
O ×1 at 0.8826 0.2904 0.5618
O ×1 at 0.5815 0.6947 0.4503
O ×1 at 0.1071 0.6881 0.4570
O ×1 at 0.1310 0.6680 0.8653
O ×1 at 0.3987 0.3298 0.0934
O ×1 at 0.9156 0.3521 0.0842
O ×1 at 0.5934 0.6592 0.8990
O ×1 at 0.3852 0.3315 0.5769
Volume 256.4 Å³ per formula unit, formation energy −1482 kcal/mol

MgYMo3O8
Space group R3m (No. 160), 39 atoms in the conventional cell
Cell: a = 5.730 Å, c = 15.956 Å
Y ×3 at 0.0000 0.0000 0.1986
Mg ×3 at 0.3333 0.6667 0.1719
Mo ×9 at 0.5189 0.0378 0.3465
O ×9 at 0.1806 0.3612 0.2739
O ×3 at 0.3333 0.6667 0.4060
O ×9 at 0.8287 0.1713 0.4300
O ×3 at 0.6667 0.3333 0.2574
Volume 151.2 Å³ per formula unit, formation energy −759 kcal/mol

MgYMo3O8
Space group P3m1 (No. 156), 13 atoms in the conventional cell
Cell: a = 5.817 Å, c = 5.209 Å
Y ×1 at 0.0000 0.0000 0.7759
Mg ×1 at 0.6667 0.3333 0.8094
Mo ×3 at 0.4765 0.9530 0.2583
O ×3 at 0.1716 0.3433 0.4972
O ×1 at 0.3333 0.6667 0.9862
O ×3 at 0.3549 0.1775 0.0337
O ×1 at 0.6667 0.3333 0.4469
Volume 152.7 Å³ per formula unit, formation energy −756 kcal/mol

MgY5Mo2O12
Space group C2 (No. 5), 40 atoms in the conventional cell
Cell: a = 12.253 Å, b = 5.809 Å, c = 7.371 Å, β = 107.21 °
Y ×2 at 0.5000 0.9988 0.0000
Y ×4 at 0.6945 0.4999 0.3548
Y ×4 at 0.7959 0.0013 0.1501
Mg ×2 at 0.5000 0.4983 0.0000
Mo ×2 at 0.5000 0.7912 0.5000
Mo ×2 at 0.0000 0.7076 0.5000
O ×4 at 0.5002 0.4992 0.2974
O ×4 at 0.9874 0.5055 0.7032
O ×4 at 0.8593 0.2317 0.9370
O ×4 at 0.6405 0.2680 0.0615
O ×4 at 0.6700 0.2613 0.5981
O ×4 at 0.8270 0.2352 0.4027
Volume 250.6 Å³ per formula unit, formation energy −1522 kcal/mol

MgZn2Mo3O8
Space group P1 (No. 1), 14 atoms in the conventional cell
Cell: a = 5.146 Å, b = 5.753 Å, c = 6.153 Å, α = 62.69 °, β = 73.20 °, γ = 89.43 °
Mg ×1 at 0.5334 0.4616 0.0796
Zn ×1 at 0.6970 0.7267 0.5385
Zn ×1 at 0.9922 0.2366 0.5122
Mo ×1 at 0.4560 0.0099 0.9885
Mo ×1 at 0.0667 0.7433 0.9760
Mo ×1 at 0.0625 0.2730 0.9777
O ×1 at 0.8129 0.3834 0.2395
O ×1 at 0.3057 0.6314 0.7457
O ×1 at 0.7825 0.9133 0.1727
O ×1 at 0.2558 0.1347 0.7223
O ×1 at 0.7560 0.3611 0.7818
O ×1 at 0.7607 0.8504 0.7863
O ×1 at 0.2657 0.1430 0.2418
O ×1 at 0.2529 0.6314 0.2373
Volume 153.3 Å³ per formula unit, formation energy −615 kcal/mol

MgZn2Mo2O8
Space group P2 (No. 3), 13 atoms in the conventional cell
Cell: a = 4.807 Å, b = 6.947 Å, c = 4.878 Å, β = 102.26 °
Mg ×1 at 0.0000 0.9211 0.0000
Zn ×1 at 0.0000 0.5315 0.0000
Zn ×1 at 0.5000 0.2086 0.0000
Mo ×1 at 0.5000 0.8767 0.5000
Mo ×1 at 0.0000 0.2008 0.5000
O ×2 at 0.7490 0.7219 0.7560
O ×2 at 0.8043 0.3718 0.2292
O ×2 at 0.7398 0.9716 0.2710
O ×2 at 0.7589 0.1174 0.7394
Volume 159.2 Å³ per formula unit, formation energy −598 kcal/mol

---

# Relaxed crystal structures (±1.2 kcal/mol per atom)

MgZn2Mo4O12
Space group Pm (No. 6), 19 atoms in the conventional cell
Cell: a = 5.171 Å, b = 7.563 Å, c = 5.265 Å, β = 90.45 °
Mg ×1 at 0.9931 0.5000 0.0305
Zn ×1 at 0.4838 0.5000 0.5103